# Data
+++
**Calculated geometry and vibrations (isolated molecules, Å, at the energy minimum)**

C[C@@H](C=O)c1n[nH]cc1C(F)F, C7H8F2N2O:

Harmonic vibrations (cm^-1): 48, 57, 100, 126, 146, 178, 222, 232, 287, 319, 369, 420, 520, 546, 574, 604, 655, 673, 753, 816, 866, 911, 933, 959, 1033, 1078, 1084, 1094, 1114, 1142, 1177, 1229, 1298, 1327, 1338, 1389, 1410, 1412, 1422, 1428, 1493, 1498, 1509, 1538, 1625, 1780, 2926, 3016, 3052, 3130, 3131, 3149, 3279, 3692
Zero-point energy: 94.5 kcal/mol
Entropy at 298.15 K (vibrations below 60 cm^-1 counted as 60): 441.5 J/(mol K)
Rotational constants (GHz): 1.206, 0.877, 0.598

20
C[C@@H](C=O)c1n[nH]cc1C(F)F
H 0.157 -2.188 1.862
H -2.842 -1.395 -1.484
N -1.439 -1.087 -0.052
C -0.432 0.612 -1.151
N -2.045 -0.845 -1.227
H 1.487 1.343 -1.842
H 2.594 -0.302 1.701
H -0.915 -1.022 2.622
C 1.913 -0.289 0.830
H 0.380 0.851 1.643
F -0.016 2.476 -2.481
C 0.517 1.695 -1.503
F 0.734 2.497 -0.418
C -1.481 0.165 -1.918
C -0.448 -0.204 0.005
H -1.851 0.493 -2.872
O 2.351 -0.377 -0.290
C 0.453 -0.148 1.197
C 0.100 -1.179 2.267
H 0.783 -1.097 3.111

C[C@@H](C=O)c1ncc(SC(F)F)o1, C7H7F2NO2S:

Harmonic vibrations (cm^-1): 28, 34, 44, 72, 100, 107, 154, 212, 230, 271, 299, 338, 360, 411, 458, 542, 585, 604, 650, 672, 785, 809, 878, 906, 927, 961, 984, 1044, 1105, 1111, 1126, 1136, 1146, 1172, 1233, 1288, 1307, 1331, 1375, 1382, 1421, 1429, 1499, 1508, 1567, 1618, 1785, 2934, 3035, 3056, 3119, 3137, 3151, 3281
Zero-point energy: 86.8 kcal/mol
Entropy at 298.15 K (vibrations below 60 cm^-1 counted as 60): 483.0 J/(mol K)
Rotational constants (GHz): 1.413, 0.377, 0.338

20
C[C@@H](C=O)c1ncc(SC(F)F)o1
C 0.847 -1.068 -1.229
O -0.286 -0.331 -0.958
C 2.384 0.432 -2.803
H -2.157 2.351 1.401
H 2.095 -2.273 0.101
C -1.336 1.741 0.984
H -2.506 0.100 0.371
C 1.248 -1.633 -0.065
C -1.888 -0.217 2.411
F 2.714 0.733 -4.075
C -0.480 -0.493 0.367
H -0.997 -0.106 3.024
H -2.174 -1.265 2.420
H -2.696 0.369 2.846
S 1.445 -1.119 -2.849
N 0.385 -1.258 0.951
C -1.610 0.248 0.983
H 1.803 1.240 -2.365
O -0.320 2.253 0.592
F 3.530 0.294 -2.107

C[C@@](CB(O)O)(c1ccc2nn[nH]c2c1)C(Br)Br, C10H12BBr2N3O2:

Harmonic vibrations (cm^-1): 22, 29, 40, 60, 79, 90, 146, 168, 173, 196, 212, 249, 259, 274, 317, 342, 370, 412, 429, 446, 471, 476, 484, 509, 566, 589, 607, 647, 664, 696, 701, 719, 737, 782, 814, 822, 839, 855, 873, 920, 948, 961, 978, 1009, 1036, 1045, 1048, 1060, 1123, 1149, 1154, 1170, 1190, 1214, 1243, 1258, 1282, 1304, 1316, 1346, 1380, 1387, 1413, 1420, 1438, 1475, 1482, 1499, 1527, 1542, 1630, 1674, 3042, 3046, 3093, 3116, 3138, 3140, 3211, 3225, 3228, 3676, 3827, 3845
Zero-point energy: 140.6 kcal/mol
Entropy at 298.15 K (vibrations below 60 cm^-1 counted as 60): 566.4 J/(mol K)
Rotational constants (GHz): 0.300, 0.217, 0.169

30
C[C@@](CB(O)O)(c1ccc2nn[nH]c2c1)C(Br)Br
O -2.221 -1.409 -0.578
H -1.915 1.398 0.223
C -0.289 0.391 1.240
C -1.174 -0.776 1.732
H -0.568 -1.660 1.933
B -2.359 -1.176 0.759
H -1.812 1.744 1.950
C 0.624 0.987 -1.043
H -4.243 -1.592 0.645
C 0.472 0.043 -0.038
C -1.225 1.594 1.044
H -1.607 -0.494 2.695
C 1.749 -1.621 -1.323
N 2.422 0.421 -4.124
H 0.918 -1.977 0.590
H -0.690 2.517 0.835
H 0.208 1.978 -0.957
C 1.907 -0.662 -2.327
C 1.351 0.609 -2.175
N 2.552 -0.722 -3.543
H 1.516 2.179 -3.631
H 2.172 -2.609 -1.425
H 0.101 1.103 3.247
C 1.039 -1.252 -0.199
N 1.700 1.241 -3.325
Br 1.834 2.272 1.948
C 0.674 0.776 2.386
O -3.600 -1.310 1.301
H -1.317 -1.318 -0.890
Br 1.780 -0.673 3.051
+++

# Task
Starting at the line with "0.385 -1.258", write out the rest of the lines before this.

# Answer
N 0.385 -1.258 0.951
C -1.610 0.248 0.983
H 1.803 1.240 -2.365
O -0.320 2.253 0.592
F 3.530 0.294 -2.107

C[C@@](CB(O)O)(c1ccc2nn[nH]c2c1)C(Br)Br, C10H12BBr2N3O2:

Harmonic vibrations (cm^-1): 22, 29, 40, 60, 79, 90, 146, 168, 173, 196, 212, 249, 259, 274, 317, 342, 370, 412, 429, 446, 471, 476, 484, 509, 566, 589, 607, 647, 664, 696, 701, 719, 737, 782, 814, 822, 839, 855, 873, 920, 948, 961, 978, 1009, 1036, 1045, 1048, 1060, 1123, 1149, 1154, 1170, 1190, 1214, 1243, 1258, 1282, 1304, 1316, 1346, 1380, 1387, 1413, 1420, 1438, 1475, 1482, 1499, 1527, 1542, 1630, 1674, 3042, 3046, 3093, 3116, 3138, 3140, 3211, 3225, 3228, 3676, 3827, 3845
Zero-point energy: 140.6 kcal/mol
Entropy at 298.15 K (vibrations below 60 cm^-1 counted as 60): 566.4 J/(mol K)
Rotational constants (GHz): 0.300, 0.217, 0.169

30
C[C@@](CB(O)O)(c1ccc2nn[nH]c2c1)C(Br)Br
O -2.221 -1.409 -0.578
H -1.915 1.398 0.223
C -0.289 0.391 1.240
C -1.174 -0.776 1.732
H -0.568 -1.660 1.933
B -2.359 -1.176 0.759
H -1.812 1.744 1.950
C 0.624 0.987 -1.043
H -4.243 -1.592 0.645
C 0.472 0.043 -0.038
C -1.225 1.594 1.044
H -1.607 -0.494 2.695
C 1.749 -1.621 -1.323
N 2.422 0.421 -4.124
H 0.918 -1.977 0.590
H -0.690 2.517 0.835
H 0.208 1.978 -0.957
C 1.907 -0.662 -2.327
C 1.351 0.609 -2.175
N 2.552 -0.722 -3.543
H 1.516 2.179 -3.631
H 2.172 -2.609 -1.425
H 0.101 1.103 3.247
C 1.039 -1.252 -0.199
N 1.700 1.241 -3.325
Br 1.834 2.272 1.948
C 0.674 0.776 2.386
O -3.600 -1.310 1.301
H -1.317 -1.318 -0.890
Br 1.780 -0.673 3.051

Is Nato Green The Funniest Union Organizer In America (Or Cuba)?

Nato Green Image by Courtesy of Nato Green
Nato Green is a Jewish union organizer from San Francisco — currently living in Cuba — who also happens to be one of the Bay Area’s most successful stand-up comics. He’s toured with Hari Kondalobu, Janine Brito and CNN’s W. Kamau Bell. He’s been voted best comic in the city, written for FX and he has written about all the times he’s been arrested.
Green’s deadpan comedy may not please everyone — “SF-born socialist Jewish union worker comic in Cuba” itself sounds like a punchline, and one suspects that a White House invitation is not forthcoming. But those who appreciate the legacies of Leon Trotsky, Saul Alinsky, Tom Lehrer, Paul Goodman, Irving Howe and of course Lenny Bruce and George Carlin will recognize in Green a kindred soul.
The 42-year-old father of two has just released his second comedy CD, “The Whiteness Album.” He spoke with the Forward’s Sheerly Avni from Havana, where his wife is completing her doctorate in medical anthropology.
SHEERY AVNI: The sign you made for the Women’s March last year said, “I was going to make a sign, but I’m not interested in what white men have to say anymore.” And yet, here you are, a white man, saying stuff, onstage and on comedy albums. And we’re supposed to pay for it! How do you reconcile this?
NATO GREEN: I know. I try to implicate myself in my comedy. What’s the fun of only pointing the finger at everyone else? Anyone can make fun of the other guy.
I’ll be happy to stop saying stuff if that’s what it would take to end oppression. I have trouble imagining why me specifically not saying stuff would help, but I’m willing to take one for the team.
What’s it like being Jewish in Cuba these days?
I went to the synagogue in Havana for their Hanukkah party. Like any shul in Berkeley, the lobby had as big a display of the time Fidel Castro visited as the time Steven Spielberg visited. The guy who greeted me said: “Everyone is welcome here. We don’t have much, but we share what we have.” I thought, “This Judaism sounds a lot like socialism.” Cuban Jews have something that’s tragically missing from our Hanukkah parties, which is many synchronized dance routines. The dancing was bananas.
Let’s go to one of the funniest bits on your new album. Do you consider Jews white? Outside of San Francisco and Cuba, at least?
First of all, let me acknowledge that I know there are Jews of color, and the bit is not about them.
Jews are white. Sometimes. We also choose how white we are. Some of my racist relatives are really into being white.
And in Israel. Are we white there?
My arguments about whiteness are specific to America. I’m not sure the terms and racial hierarchies that shape power relations in the U.S. are meaningfully transferable, or that whiteness is the most useful way to talk about Israeli Jews.
In Israel we may or may not be white, but we are stupid.
Stupid in what way?
Trump has done something unprecedented by uniting Jews and Nazis. He deserves more credit for that. He can bring together Sheldon Adelson, [Benjamin] Netanyahu and Jared Kushner with all his Nazi supporters around a shared vision of killing everyone else. It’s almost inspiring.
And Trump’s peace plan?
I’m the country’s only semi-functional hybrid of comedian and union negotiator. I can’t remember anymore which is my main hustle and which is my side hustle, but I do work with unions as a negotiator. Trump is right in the sense that all negotiations are the same: It doesn’t matter whether you’re negotiating a film development deal, which of my twin daughters will have to practice piano first, or peace in the Middle East. It’s all the same.
And as a professional negotiator, it offends me that Trump can swan around talking about his great deals when he’s obviously so bad at making deals. He clearly doesn’t understand the very basic things anyone who actually negotiates deals has to do.
For example, deals are all about details. Trump doesn’t have the intellectual capacity, interest or attention span to understand the details of any of the deals he’s involved in. He keeps declaring that Obama negotiated bad deals, but you’re hard-pressed to find him identifying any specific provision he finds objectionable.
And so it is with Israel. Every negotiator in the galaxy knows that there aren’t that many variations of how this story ends.
Before you went to Cuba, you tried out life as a New York Jew. How was it?
It was amazing to be in a place with so many Jews and such a diversity of Jews that it didn’t matter for me to be a Jew. In a way, there are such visible Jews in New York, and such Jewy Jews, that I almost didn’t seem Jewish. I almost felt like an actual human instead of a Jew.
Also, in San Francisco, even if you’re not gay, you have to be literate in gay culture. New York was like that for Jews. In San Francisco, people mainly understood Jews in theory.
What thoughts do you have about the #MeToo movement and its impact on comedy?
The thing, I think, that gets glossed over in talking about #MeToo in comedy is the relationship between sexual assault and harassment (what reporters are adorably calling “alleged inappropriate misconduct”) and power. There is obviously a link between sexual assault of women in show business and the number of female directors and producers and late-night hosts and showrunners, and the percentage of women in writers’ rooms and the documented gender pay disparities.
It’s an opportunity for me, not just to feel smug because I have managed to get through this life without showing my penis to anyone at work, but to move more women into positions of power in entertainment. This isn’t only selfless on my part, it makes everyone better.
When I end up on a show with all straight white guy comedians, I get bored. The audience is never 100% straight white guys, and anyone who isn’t is noticeably more invested in caring about a diverse show. And when a show is diverse, it makes me step my game up: Am I explaining things clearly to people who don’t share my experience? Am I really saying what I mean? Am I taking lazy shortcuts at someone’s expense instead of writing a better joke?
Does this new administration make it easy to do lazy comedy?
For me as a comic, Trump is the best of times and the worst of times. I mostly stopped writing material about national politics during Obama’s second term. I was bored. It felt like writing this year’s version of last year’s jokes. Same arguments, same themes. This moment is great for me. A lot of comics feel like they have to talk about national politics whether or not they have an interesting take. But for me, it was like being a sleeper agent who got activated. The challenge of writing comedy about what’s happening now, besides the pace and intensity of the news that I address on the album, is that suddenly every comedian is a political comedian — including the entire internet. I had jokes I’d written in the last five years that got dumped because the same idea later became a viral meme or something. Now I have to work harder to write more unique jokes because your aunt shared a meme from George Takei.
The speed of information transfer makes it harder.
Yeah, and the other challenge is coming up with material that won’t be stale in a week, has an angle that only I can do and, hardest of all, can make people laugh while recognizing how genuinely terrified they are. When white supremacists are murdering peaceful marchers, and immigrants are being deported, doing jokes about Trump’s hair feels trivial.